Australia/Israel Review
Pasted in at this point: simulation data
+++
Crystal structures (computed, ±0.03 eV/atom)

### K2S2O3
Space group P2_1/c (No. 14), 56 atoms in the conventional cell
Cell: a = 9.862 Å, b = 9.141 Å, c = 13.155 Å, β = 111.55 °
K ×4 at 0.0804 0.3175 0.9475; neighbours 5 O at 2.67–3.36 Å, 3 S at 3.26–3.93 Å
K ×4 at 0.2875 0.0169 0.8103; neighbours 4 O at 2.67–2.86 Å, 3 S at 3.20–3.31 Å
K ×4 at 0.6235 0.3236 0.9596; neighbours 5 O at 2.66–3.09 Å, 2 S at 3.26–3.30 Å
K ×4 at 0.2326 0.4971 0.7040; neighbours 5 O at 2.62–3.26 Å, 3 S at 3.21–3.43 Å
S ×4 at 0.4040 0.3450 0.5602; neighbours 1 S at 2.01 Å, 5 K at 3.27–3.33 Å
S ×4 at 0.9078 0.3878 0.5631; neighbours 1 S at 2.01 Å, 6 K at 3.20–3.93 Å
S ×4 at 0.4416 0.1586 0.6468; neighbours 3 O at 1.47 Å, 1 S at 2.01 Å
S ×4 at 0.9556 0.2341 0.6806; neighbours 3 O at 1.47 Å, 1 S at 2.01 Å
O ×4 at 0.3031 0.0771 0.6165; neighbours 1 S at 1.48 Å, 3 K at 2.67–2.73 Å
O ×4 at 0.4524 0.5701 0.8810; neighbours 1 S at 1.47 Å, 3 K at 2.62–2.78 Å
O ×4 at 0.4973 0.1935 0.7640; neighbours 1 S at 1.47 Å, 3 K at 2.69–3.11 Å
O ×4 at 0.1103 0.2496 0.7510; neighbours 1 S at 1.47 Å, 3 K at 2.68–2.78 Å
O ×4 at 0.8639 0.2583 0.7459; neighbours 1 S at 1.47 Å, 3 K at 2.74–2.78 Å
O ×4 at 0.9258 0.0900 0.6276; neighbours 1 S at 1.47 Å, 4 K at 2.67–3.36 Å
Volume 137.9 Å³ per formula unit, formation energy -1.733 eV/atom

### KSO3
Space group P321 (No. 150), 30 atoms in the conventional cell
Cell: a = 9.807 Å, c = 6.258 Å
K ×3 at 0.7216 0.7216 0.0000; neighbours 8 O at 2.73–3.00 Å
K ×3 at 0.3794 0.3794 0.5000; neighbours 8 O at 2.74–3.48 Å
S ×2 at 0.3333 0.6667 0.1852; neighbours 3 O at 1.45 Å, 1 S at 2.14 Å
S ×2 at 0.0000 0.0000 0.3277; neighbours 3 O at 1.45 Å, 1 S at 2.16 Å
S ×2 at 0.3333 0.6667 0.8436; neighbours 3 O at 1.45 Å, 1 S at 2.14 Å
O ×6 at 0.3635 0.8226 0.2445; neighbours 1 S at 1.45 Å, 3 K at 2.74–3.48 Å
O ×6 at 0.2439 0.7424 0.7858; neighbours 1 S at 1.45 Å, 2 K at 2.73 Å
O ×6 at 0.9844 0.8500 0.7331; neighbours 1 S at 1.45 Å, 3 K at 2.75–3.00 Å
Volume 86.9 Å³ per formula unit, formation energy -1.851 eV/atom

### K2Sb4S7O
Space group P-1 (No. 2), 28 atoms in the conventional cell
Cell: a = 7.433 Å, b = 9.358 Å, c = 10.995 Å, α = 79.70 °, β = 82.61 °, γ = 78.89 °
K ×2 at 0.4320 0.2812 0.5635; neighbours 2 O at 2.72–2.79 Å, 7 S at 3.15–3.95 Å
K ×2 at 0.7067 0.3370 0.8856; neighbours 6 S at 3.06–3.25 Å
Sb ×2 at 0.2490 0.1262 0.9609; neighbours 3 S at 2.43–2.55 Å
Sb ×2 at 0.1396 0.5508 0.8238; neighbours 3 S at 2.44–2.47 Å
Sb ×2 at 0.5044 0.8160 0.7619; neighbours 4 S at 2.41–2.76 Å
Sb ×2 at 0.9582 0.9348 0.6621; neighbours 4 S at 2.42–2.84 Å
S ×2 at 0.9885 0.6727 0.6354; neighbours 2 Sb at 2.47 Å, 1 K at 3.95 Å
S ×2 at 0.4468 0.5576 0.7165; neighbours 2 Sb at 2.44–2.68 Å, 3 K at 3.08–3.35 Å
S ×2 at 0.1918 0.8620 0.8570; neighbours 2 Sb at 2.41–2.84 Å, 1 K at 3.19 Å
S ×2 at 0.6638 0.6716 0.9419; neighbours 2 Sb at 2.49–2.55 Å, 2 K at 3.14–3.25 Å
S ×2 at 0.1114 0.3063 0.7806; neighbours 2 Sb at 2.47–2.55 Å, 2 K at 3.06–3.15 Å
S ×2 at 0.5415 0.0743 0.8369; neighbours 2 Sb at 2.43–2.76 Å, 2 K at 3.10–3.37 Å
S ×2 at 0.2270 0.9980 0.5306; neighbours 2 Sb at 2.42–2.59 Å, 2 K at 3.39–3.47 Å
O ×2 at 0.7228 0.4204 0.4733; neighbours 2 K at 2.72–2.79 Å
Volume 367.4 Å³ per formula unit, formation energy -0.445 eV/atom

### K2SeS3O7
Space group P2_1/c (No. 14), 52 atoms in the conventional cell
Cell: a = 5.583 Å, b = 18.195 Å, c = 9.421 Å, β = 91.27 °
K ×4 at 0.3386 0.8989 0.5120; neighbours 10 O at 2.68–3.43 Å, 1 Se at 4.16 Å
+++
Back to the page.
Asia Watch: Forgotten but not gone
Dec 4, 2019 | Michael Shannon

The latest deadly attacks in Muslim-majority provinces in Thailand’s deep south have divided expert opinion on the likely implications, but there is no doubt that the Government has suffered one of the deadliest assaults in 15 years of insurgency.
The late evening attack on Nov. 5 saw between 10 and 15 separatist gunmen storm a checkpoint manned by village defence volunteers in Lam Phraya sub-district on the edge of Yala city. The use of assault rifles against a group of ill-trained villagers armed with pistols, a couple of shotguns and only one automatic rifle turned an attack into a massacre – 15 killed, including five women, and another five wounded.
The military’s weak spot, analysts say, is their dependence on volunteers to protect some roads, buildings and other possible targets in the three southern Muslim-majority provinces of Yala, Narathiwat and Pattani, known collectively as the Deep South.
After the rebels opened fire, they stole M-16 assault rifles and shotguns from the volunteers before escaping into nearby forested hills. To deter pursuers, they scattered bent nails on the road and burned tyres.
The ambush was the most lethal carried out by insurgents since 2004 and occurred immediately following the Nov. 2-4 ASEAN meeting attended by global foreign ministers in Bangkok, in a clear attempt to embarrass the government of coup leader-turned-politician General Prayuth Chan-ocha.
It also followed a car-bomb attack outside a block of police apartments in Pattani province in late October and a far more complex operation in Bangkok in August which saw a coordinated wave of IEDs and incendiary bomb attacks spread across the capital. Neither of these attacks appeared to be designed to cause mass casualties, but rather to remind the Government that an insurgency that appeared to be waning can still cause mayhem.
The government has responded by invoking the Internal Security Act to impose wider curfews and military patrols in the Deep South. Ironically, the attacks have come against a backdrop of declining violence that has been evident since at least 2014, but which in 2019 appeared to signal that the insurgency had run out of steam. Indeed, October marked the first month since 2004 in which a full week passed without a single violent incident reported across the entire region.
While no group claimed responsibility for the recent attacks, they are widely believed to have been orchestrated by Barisan Revolusi Nasional (BRN), the largest and best organised among several rebel groups, which intelligence officials estimate controls about 8,000 militants, mostly armed with rifles and pistols.
At one level, there seems little doubt the rebels have been hitting back against military abuses. The Bangkok Post recently argued that security officials had “got away scot-free from suspected involvement in torture, enforced disappearances and extra-judicial killings of insurgent suspects.”
The August Bangkok bombing spree occurred just a week after an insurgent suspect was apparently beaten comatose during an interrogation at a military base and died weeks later.
Another catalyst may well be the ongoing Malaysian-brokered dialogue process between the Government and separatist representatives, which has yielded no breakthroughs. The Thai military has largely ignored BRN’s core demands, including the release of all people detained over suspected links to the insurgency and transparent investigations into abuses by security forces.
Analysts suggest that heeding local Muslim demands to allow wider use of the region’s dialect alongside the main Thai language, and allowing southern schools to teach the region’s history and Islamic traditions would ease tensions.
But Thai officials have consistently rejected such demands, believing any loosening of Bangkok’s grip would be a slippery slope towards independence, which officials maintain will never be allowed. A hard core of insurgents hope to re-establish the historic sultanate that existed until 1909, either as an autonomous region or fully independent state.
Certainly, senior figures from BRN have refused to come to the dialogue table. These hardliners also question the legitimacy of Mara Pattani, the umbrella body formed in 2014 by separatists living in exile in Malaysia to hold talks with Prayuth’s government.
If the Thai military has reason to hope that steadily declining violence will render the bilateral negotiations irrelevant, BRN has an equally powerful incentive to remind its adversaries that it retains a military capability.
In doing so, the rebels chose the softest targets possible. While the Thai military has steadily outsourced southern security to local para-military forces with intimate knowledge of village dynamics, the lowest rung of these forces are the Village Defence Volunteers – local villagers with minimal training and only basic weaponry.
The jury is out on whether the recent attacks represent a declining movement fighting for relevance or a new generation expressing frustration at abuses and stalled dialogue. In either case, real peace in southern Thailand is undoubtedly still years away.